About Asset-Based Thinking®
Welcome to the source of Asset-Based Thinking® (ABT), a revolutionary and refreshingly simple mindset management process proved to promote greater resilience, optimism and confidence. Pioneered by psychologist Dr. Kathy Cramer, best-selling author, speaker and founder of The Cramer Institute, ABT is at the center of a worldwide movement, showing hundreds of thousands of people how to make small shifts in perception and thinking. These shifts, have, in turn, led to positive, transformational change in their businesses, their lives and the lives of those they touch. Says one professional development manager: “Asset-Based Thinking is about knowing that future outcomes are not determined by today’s realities.” As Dr. Cramer herself says, “When you change the way you see things, the things you see change.”
Asset-Based Thinking® Materials
Dr. Kathy Cramer applies her mindset management process to enhance people’s work and personal lives through books, keynotes, signature services, workshops and more.

Meet Kathy's Collaborator, Hank
(simulation data from elsewhere)
<<<
# Crystal structures (computed, ±0.05 eV/atom)

MgBe13
Space group Fm-3c (No. 226), 112 atoms in the conventional cell
Cell: a = 10.077 Å
Mg ×8 at 0.2500 0.7500 0.7500
Be ×8 at 0.5000 0.0000 0.5000
Be ×96 at 0.1122 0.0000 0.1780
Volume 127.9 Å³ per formula unit, formation energy 0.001 eV/atom
Same arrangement of atoms: LiZn13

Na3Mg2Be6Mn4Sn3Si9O39
Space group C2 (No. 5), 264 atoms in the conventional cell
Cell: a = 32.817 Å, b = 13.321 Å, c = 6.836 Å, β = 101.98 °
Na: neighbours 6 to 7 O at 2.43–3.03 Å
Mg: neighbours 6 O at 2.04–2.14 Å
Mn: neighbours 6 O at 2.13–2.20 Å
Be: neighbours 4 O at 1.60–1.67 Å
Si: neighbours 4 O at 1.60–1.66 Å
Sn: neighbours 6 O at 1.98–2.05 Å
O: neighbours 0 to 2 Be at 1.60–1.67 Å, 0 to 1 Si at 1.60–1.66 Å, 0 to 1 Mg at 2.04–2.14 Å, 0 to 1 Na at 2.43–3.03 Å, 0 to 2 Mn at 2.13–2.20 Å, 0 to 1 Sn at 1.98–2.05 Å
Volume 730.8 Å³ per formula unit, formation energy -2.706 eV/atom

* * *

# Crystal structures (±0.05 eV per atom)

MgBeO3
Space group Cm (No. 8), 10 atoms in the conventional cell
Cell: a = 6.355 Å, b = 3.048 Å, c = 5.013 Å, β = 97.69 °
Mg ×2; neighbours 5 O at 1.98–2.19 Å
Be ×2; neighbours 4 O at 1.59–1.72 Å
O ×2; neighbours 1 Be at 1.59 Å, 3 Mg at 1.99–2.01 Å
O ×2; neighbours 1 O at 1.45 Å, 2 Be at 1.72 Å, 1 Mg at 2.19 Å
O ×2; neighbours 1 O at 1.45 Å, 1 Be at 1.60 Å, 1 Mg at 1.98 Å
Volume 48.1 Å³ per formula unit, formation energy -11.15 eV per formula unit

MgBe3Ti2Si3O12
Space group P2_1/c (No. 14), 84 atoms in the conventional cell
Cell: a = 8.060 Å, b = 7.623 Å, c = 16.097 Å, β = 119.98 °
Mg ×4; neighbours 3 O at 1.97–1.99 Å
Ti ×4; neighbours 6 O at 2.17–2.31 Å
Ti ×4; neighbours 6 O at 2.16–2.27 Å
Be ×4; neighbours 4 O at 1.62–1.66 Å
Be ×4; neighbours 4 O at 1.61–1.66 Å
Be ×4; neighbours 4 O at 1.62–1.66 Å
Si ×4; neighbours 4 O at 1.62 Å
Si ×4; neighbours 4 O at 1.62 Å
Si ×4; neighbours 4 O at 1.62–1.64 Å
O ×4; neighbours 1 Si at 1.62 Å, 1 Be at 1.63 Å, 1 Ti at 2.16 Å
O ×4; neighbours 1 Si at 1.62 Å, 1 Be at 1.63 Å, 1 Ti at 2.18 Å
O ×4; neighbours 1 Si at 1.62 Å, 1 Be at 1.62 Å, 1 Ti at 2.19 Å
O ×4; neighbours 1 Si at 1.62 Å, 1 Be at 1.63 Å, 1 Ti at 2.17 Å
O ×4; neighbours 1 Be at 1.62 Å, 1 Si at 1.62 Å, 1 Ti at 2.19 Å
O ×4; neighbours 1 Si at 1.63 Å, 1 Be at 1.66 Å, 2 Ti at 2.27 Å
O ×4; neighbours 1 Si at 1.62 Å, 1 Be at 1.63 Å, 1 Ti at 2.17 Å
O ×4; neighbours 1 Be at 1.61 Å, 1 Si at 1.63 Å, 1 Mg at 1.97 Å
O ×4; neighbours 1 Be at 1.62 Å, 1 Si at 1.63 Å, 1 Mg at 1.99 Å
O ×4; neighbours 1 Be at 1.62 Å, 1 Si at 1.64 Å, 1 Mg at 1.97 Å
O ×4; neighbours 1 Si at 1.63 Å, 1 Be at 1.66 Å, 2 Ti at 2.27 Å
O ×4; neighbours 1 Si at 1.63 Å, 1 Be at 1.66 Å, 2 Ti at 2.21–2.31 Å
Volume 214.2 Å³ per formula unit, formation energy -62.22 eV per formula unit

MgBe2Os
Space group Fm-3m (No. 225), 16 atoms in the conventional cell
Cell: a = 5.696 Å
Mg ×4; neighbours 8 Be at 2.47 Å, 6 Os at 2.85 Å
Be ×8; neighbours 4 Os at 2.47 Å, 4 Mg at 2.47 Å
Os ×4; neighbours 8 Be at 2.47 Å, 6 Mg at 2.85 Å
Volume 46.2 Å³ per formula unit, formation energy 0.36 eV per formula unit
Same arrangement of atoms: PmAu2Bi, GdErZn2, CaSmAg2, CeHoIn2

MgBe2P2
Space group P-3m1 (No. 164), 5 atoms in the conventional cell
Cell: a = 3.632 Å, c = 6.179 Å
Mg ×1; neighbours 6 P at 2.67 Å
Be ×2; neighbours 4 P at 2.20–2.23 Å
P ×2; neighbours 4 Be at 2.20–2.23 Å, 3 Mg at 2.67 Å
Volume 70.6 Å³ per formula unit, formation energy -3.06 eV per formula unit
Same arrangement of atoms: Zr2SiO2, Pr2SO2, Eu2SO2, Dy2SO2
>>>
Hank Wasiak, a communications industry leader with an impressive resume of work experience with the corporate elite of global business, teamed up with Dr. Kathy Cramer to create the innovative and powerful business self-help book series “Change The Way You See Everything,” based on Asset-Based Thinking®. He is the co-founder of The Concept Farm, one of today’s hottest creative firms, is a best selling author, a keynote speaker, a teacher, a 14-time Emmy-nominated executive television producer, and a three-time Emmy award winning television host. Currently Hank is an adjunct professor at USC’s Marshall School of Business.
Asset-Based Thinking® Videos
Dr. Kathy Cramer speaks with Jim Canfield about the concept of the Change The Way You See Everything book series and reveals specific insights into Change The Way You See Yourself.

Asset-Based Thinking® Book Series
Relaxed crystal structure (computed, ±3 kJ/mol per atom)

### SrCaYSbO6
Space group F-43m (No. 216), 40 atoms in the conventional cell
Cell: a = 8.227 Å
Sr ×4 at 0.7500 0.2500 0.7500; neighbours 12 O at 2.91 Å
Ca ×4 at 0.2500 0.2500 0.7500; neighbours 12 O at 2.91 Å
Y ×4 at 0.5000 0.5000 0.5000; neighbours 6 O at 2.16 Å
Sb ×4 at 0.0000 0.0000 0.0000; neighbours 6 O at 1.95 Å
O ×24 at 0.2369 0.0000 0.0000; neighbours 1 Sb at 1.95 Å, 1 Y at 2.16 Å, 2 Sr at 2.91 Å, 2 Ca at 2.91 Å
Volume 139.2 Å³ per formula unit, formation energy -2829 kJ/mol
Same arrangement of atoms: NaLaInNbO6, KTbEuWO6, NaBaPrWO6, KCaZrSbO6
Everyday we’re bombarded with negative news. It’s easy to become preoccupied with problems and focus on what’s wrong and missing in our life. This kind of Deficit-Based Thinking can, over time, drain the life out of anyone. Now imagine if you focused on what’s right in this world instead, harnessed your strengths rather than letting weaknesses debilitate you, and highlighted opportunities rather than problems. Asset-Based Thinking, as introduced in the “Change the Way You See Everything” can make all the difference in how you see the world. The second book in the series, “Change The Way You See Yourself” takes the ABT principles one step further and explains how it can alter your view of yourself by unleashing your own power, expanding your circle of influence, and increasing your personal impact on the world.
Asset-Based Thinking Fundamentals Services
Asset-Based Thinking® services are about making positive shifts in the way you see yourself, other people and every situation so that you can achieve remarkable results.